First, let us discuss tackle. The rod is the most critical piece of equipment. You are looking for a very sensitive rod at the tip yet has a lot of backbone for setting the hook and horsing fish from cover. In today's world, rods made explicitly for worm fishing are available in all price ranges and weights. I use All Star rods exclusively. These rods are made from IM8 graphite blanks, 7 feet long, in a heavy- to medium-heavy weight, making them very sensitive; they have a lot of backbone, and you can feel the bite without any trouble. The price is nominal, but if the price is too high for you, look at the Tourney Special rods at Bass Pro Shops. The point is that any of these rods provide the sensitivity or "feel" you need for worm fishing. I recommend buying at least one of each weight.
While you are in a buying mood, another rod is needed at some point: a flipping stick. Flipping sticks are generally heavy-weight rods made for heavy cover and horsing fish from heavy cover. They are generally at least 7-foot 3-inches long.
The reel is primarily up to your preference. A good bait cast reel is what I prefer, but my son-in-law prefers a spinning reel, and my wife prefers Zebco 33s. You determine what reel you want to use, but do not skimp. Get good quality reels that will last a long time. The reel you choose should be a low- to medium-speed reel for worm fishing. You don't want to use a high-speed reel for worm fishing as this will speed up your retrieves, thus causing you to fish much too fast under normal conditions.
Whatever type of reel you decide on, do not forget to do some comparison shopping for the best price. Baitcast reels run the whole gambit of price. Look for a reel with at least 3 to 5 ball bearings, a good drag system, and substantial gears for wear over a long period. Another thing to look for in a baitcast reel is a flipping feature. I will discuss flipping later. If you prefer a spinning reel, do the necessary comparison shopping for the best reel at the best price.
The line is the next consideration. I have used many lines since I began fishing and prefer fluorocarbon. If you are comfortable with braid, use it.
One rather important thing is the line size. I use a line as small as possible for the particular lake or river conditions I am fishing. For instance, when I fish Lake Ouachita, which is very clear, I use 12-pound Seaguar InvizX. When I fish the Arkansas River, I will use 14-20 pound line because it is generally muddy to slightly stained. The point is to use the smallest diameter line for your fishing conditions. IT DOES MAKE A DIFFERENCE.
The text is interrupted here by a table of results:
Relaxed crystal structure (calculated, ±1.5 kcal/mol per atom)

PuNi3
Space group R-3m (No. 166), 36 atoms in the conventional cell
Cell: a = 4.929 Å, c = 24.200 Å
Pu ×6 at 0.0000 0.0000 0.8593; neighbours 12 Ni at 2.84–3.03 Å, 4 Pu at 3.11–3.40 Å
Pu ×3 at 0.0000 0.0000 0.0000; neighbours 18 Ni at 2.85–3.17 Å, 2 Pu at 3.40 Å
Ni ×18 at 0.8337 0.6674 0.7489; neighbours 7 Ni at 2.44–2.49 Å, 5 Pu at 2.84–3.17 Å
Ni ×6 at 0.3333 0.6667 0.9997; neighbours 9 Ni at 2.44–2.85 Å, 3 Pu at 2.85 Å
Ni ×3 at 0.6667 0.3333 0.8333; neighbours 6 Ni at 2.49 Å, 6 Pu at 2.91 Å
Volume 56.6 Å³ per formula unit, formation energy -31 kcal/mol
Same arrangement of atoms: NdCo3, YCo3, GdIr3, TmNi3
The text goes on here.
Case in point: Last year, my son-in-law and I were worm fishing on Lake Ouachita. I had caught four keeper bass, and he had yet to get a bite. "Why?" he asked. We took stock of what we were using, and sure enough, he was using 20-pound line. We left to eat breakfast. When we returned, he changed to 12-pound line and, within a short time, began to catch fish. IT DOES MAKE A DIFFERENCE.
Buy line in the large spools as worm fishing, especially in heavy cover, tends to abrade and wear your line. This causes frequent cut-offs of two to three feet of line. Bulk spools also are more economical. Do not go overboard, but remember, at some point, you will be fishing 12- to 14-pound and 20 - to 30-pound lines. Buy as many different spools of line as is practical, prudent, and affordable.
Hooks and weights are the next consideration. The hook needs to be a relatively wide-gap hook in the 2/0 to 4/0-size range for 7- to 8-inch worms. I used three different hook brands and found all to be acceptable. The 2/0 and 3/0 Owner hooks, 2/0 and 3/0 Gamakatsu hooks, and the Eagle Claw Laser Sharp 2/0 to 4/0 hooks are all extremely sharp and have good hook-set capabilities.
This is the place to discuss the red hook. Do they attract more bites? The answer depends on whom you listen to. The hook manufacturers have conducted exhaustive research into the red hook. They concluded that the color red triggers bass, indicating a wounded prey.
My wife and I have used the red hooks for the last year. I have used the red hook, and she has stayed with the bronze finish hooks. There may be a slight advantage of the red hook over a standard hook, but it is not enough of a difference to worry about.
Weights are another consideration. I use weights sized by the fishing depth or prevailing conditions. Use weights as small as practical for the depth and conditions you are fishing. Rule of thumb for me: fishing 0 to 18 feet, no or little wind, use a 1/8 ounce weight, either brass (the better environmental choice) or lead. O to 18 feet with wind, upsize to ¼ ounce weight for a better "feel." For 18 to 39 feet, I use ¼ ounce weight, and if windy, upsize to 3/8 ounce weight. I use bullet weights for the most part, but the "egg" or round weights also work. These weights let the worm appear more lifelike in the action it demonstrates and do not kill the action. USE THE SMALLEST WEIGHT YOU CAN FOR PREVAILING CONDITIONS.
Pasted in at this point: simulation data
Crystal structures (calculated, ±0.03 eV per atom)

### Na6Cu2C4PO16
Space group C2/c (No. 15), 116 atoms in the conventional cell
Cell: a = 13.380 Å, b = 13.632 Å, c = 9.744 Å, β = 132.02 °
Na ×8 at 0.7725 0.8753 0.2416; neighbours 6 O at 2.33–2.58 Å
Na ×8 at 0.2209 0.8682 0.6703; neighbours 6 O at 2.33–2.63 Å
Na ×4 at 0.0000 0.0988 0.2500; neighbours 6 O at 2.29–2.44 Å
Na ×4 at 0.0000 0.6551 0.2500; neighbours 6 O at 2.32–2.41 Å
Cu ×4 at 0.0000 0.5000 0.0000; neighbours 6 O at 1.98–2.38 Å
Cu ×4 at 0.2500 0.7500 0.0000; neighbours 6 O at 1.97–2.40 Å
P ×4 at 0.0000 0.1337 0.7500; neighbours 4 O at 1.51–1.56 Å
C ×8 at 0.9918 0.2834 0.0498; neighbours 3 O at 1.26–1.30 Å
C ×8 at 0.1893 0.4638 0.4513; neighbours 3 O at 1.26–1.30 Å
O ×8 at 0.0010 0.0551 0.6343; neighbours 1 P at 1.56 Å, 3 Na at 2.39–2.63 Å
O ×8 at 0.3731 0.6942 0.6331; neighbours 1 P at 1.51 Å, 3 Na at 2.39–2.46 Å
O ×8 at 0.0393 0.3578 0.0259; neighbours 1 C at 1.30 Å, 1 Cu at 1.98 Å, 2 Na at 2.33–2.37 Å
O ×8 at 0.8630 0.2716 0.9392; neighbours 1 C at 1.29 Å, 1 Cu at 1.98 Å, 2 Na at 2.35–2.46 Å
O ×8 at 0.8251 0.4738 0.9311; neighbours 1 C at 1.29 Å, 1 Cu at 1.99 Å, 2 Na at 2.39–2.41 Å
O ×8 at 0.0724 0.2214 0.1744; neighbours 1 C at 1.26 Å, 2 Na at 2.29–2.36 Å, 1 Cu at 2.40 Å
O ×8 at 0.1400 0.5252 0.3231; neighbours 1 C at 1.26 Å, 2 Na at 2.32 Å, 1 Cu at 2.38 Å
O ×8 at 0.2615 0.3914 0.4711; neighbours 1 C at 1.30 Å, 1 Cu at 1.97 Å, 2 Na at 2.35–2.44 Å
Volume 330.1 Å³ per formula unit, formation energy -51.34 eV per formula unit

### Na4CaSn3Si3S3O24
Space group P1 (No. 1), 114 atoms in the conventional cell
Cell: a = 8.797 Å, b = 8.843 Å, c = 22.431 Å, α = 89.79 °, β = 89.25 °, γ = 60.18 °
Na: neighbours 5 to 7 O at 2.17–3.04 Å
Ca: neighbours 6 O at 2.17–2.47 Å
Si: neighbours 4 O at 1.56–1.68 Å
Sn: neighbours 6 O at 1.90–2.30 Å
S: neighbours 4 O at 1.44–1.50 Å
O: neighbours 0 to 1 Si at 1.56–1.68 Å, 0 to 1 Ca at 2.17–2.47 Å, 0 to 3 Na at 2.17–3.04 Å, 0 to 1 S at 1.44–1.50 Å, 0 to 1 Sn at 1.90–2.30 Å
Volume 504.6 Å³ per formula unit, formation energy -84.02 eV per formula unit
-- end --
A tip to use when fishing gets tough: put a glass bead or brass clacker between the hook and the weight or use the rattling weight for clicking noises while worm fishing. The rattling weights are a little pricey, but they can put a limit in the live well. This can produce surprising results at times.
Worms come in all shapes, sizes, and colors and are all designed to catch fishermen, not necessarily fish. I will not try to influence your worm choice other than to say that the type of worm I use has a "swimming" tail that imparts more lifelike action than straight or curly-tail worms. That is my preference, but I have seen situations where straight worms work better. Colors either have to be learned from experience or experiment. I prefer the swimming tail worms for Texas rigging because of the better action you get with that type of worm and tail configuration. The ribbon tail and ringer worm are my preferences. You choose the worms in which you have the most confidence. In addition, using lizards, craw worms, and brush hogs with the Texas rig is possible, so do not discount using them. The colors are up to you.
I am sure you have heard the old saying light day, light color, dark day, dark color, and clear water, natural color, dark water, bright colors. Most of that holds true in deciding what worm you should be throwing. I try to keep my plastic colors as simple as possible. You only need a few colors. I use watermelon seed, pumpkinseed, plum, and redbug for clear water waters. For stained/muddy water conditions, I use tequila sunrise, red shad, black, black/blue tail, and camouflage (very hard to find). I can fish all water under all conditions if I have those colors in various shapes and sizes. The colors mentioned above represent my favorites, but make no mistake; I still have about 20 other colors to fall back on when the favorites fail to produce.
What follows is simulation data that someone left in the text.
<<<
# Relaxed crystal structures (calculated, machine-learned potential, ±0.03 eV per atom)

LiFeP4O13
Space group P1 (No. 1), 76 atoms in the conventional cell
Cell: a = 8.604 Å, b = 10.014 Å, c = 12.709 Å, α = 82.78 °, β = 79.92 °, γ = 69.08 °
Li: neighbours 3 to 4 O at 1.80–2.26 Å
Fe: neighbours 6 O at 1.92–2.08 Å
P: neighbours 4 O at 1.45–1.64 Å
O: neighbours 1 to 2 P at 1.45–1.64 Å, 0 to 1 Fe at 1.92–2.08 Å, 0 to 2 Li at 1.80–2.26 Å
Volume 251.2 Å³ per formula unit, formation energy -39.21 eV per formula unit

LiFeP2O7
Space group P1 (No. 1), 88 atoms in the conventional cell
Cell: a = 9.515 Å, b = 9.589 Å, c = 10.989 Å, α = 90.16 °, β = 101.38 °, γ = 90.20 °
Li: neighbours 4 to 5 O at 1.77–2.35 Å
Fe: neighbours 5 to 6 O at 1.83–2.33 Å
P: neighbours 4 O at 1.45–1.61 Å
O: neighbours 1 to 2 P at 1.45–1.61 Å, 0 to 2 Li at 1.77–2.35 Å, 0 to 2 Fe at 1.83–2.33 Å
Volume 122.9 Å³ per formula unit, formation energy -25.69 eV per formula unit

Li2FeP2O8
Space group P2_1/c (No. 14), 26 atoms in the conventional cell
Cell: a = 4.874 Å, b = 7.745 Å, c = 8.619 Å, β = 119.97 °
Li ×4 at 0.5196 0.6286 0.4124; neighbours 5 O at 1.80–2.18 Å
Fe ×2 at 0.5000 0.0000 0.5000; neighbours 6 O at 1.82–2.17 Å
P ×4 at 0.8452 0.8144 0.3057; neighbours 4 O at 1.48–1.58 Å
O ×4 at 0.2313 0.1272 0.5442; neighbours 1 P at 1.58 Å, 1 Fe at 1.82 Å, 1 Li at 2.18 Å
O ×4 at 0.2167 0.8115 0.4056; neighbours 1 P at 1.57 Å, 1 Fe at 1.89 Å, 1 Li at 2.03 Å
O ×4 at 0.2785 0.4363 0.3463; neighbours 1 P at 1.48 Å, 2 Li at 1.80–1.87 Å
O ×4 at 0.7133 0.6318 0.2562; neighbours 1 P at 1.52 Å, 1 Li at 1.99 Å, 1 Fe at 2.17 Å
Volume 140.9 Å³ per formula unit, formation energy -29.00 eV per formula unit

LiFe4P3O12
Space group P2_1/c (No. 14), 80 atoms in the conventional cell
Cell: a = 6.218 Å, b = 9.726 Å, c = 17.256 Å, β = 109.23 °
Li ×4 at 0.5911 0.7889 0.4232; neighbours 3 O at 1.88–1.95 Å
Fe ×4 at 0.0986 0.0411 0.0948; neighbours 5 O at 1.97–2.13 Å
Fe ×4 at 0.1403 0.4902 0.1361; neighbours 6 O at 2.01–2.28 Å
Fe ×4 at 0.0430 0.2619 0.2915; neighbours 6 O at 2.03–2.27 Å
Fe ×4 at 0.4505 0.7483 0.6909; neighbours 5 O at 2.01–2.12 Å
P ×4 at 0.0325 0.7149 0.0362; neighbours 4 O at 1.52–1.55 Å
P ×4 at 0.3351 0.5537 0.3336; neighbours 4 O at 1.51–1.58 Å
P ×4 at 0.2795 0.9631 0.2844; neighbours 4 O at 1.52–1.57 Å
O ×4 at 0.0277 0.8703 0.0220; neighbours 1 P at 1.53 Å, 2 Fe at 2.04–2.09 Å
O ×4 at 0.2667 0.6215 0.2454; neighbours 1 P at 1.58 Å, 3 Fe at 2.12–2.27 Å
O ×4 at 0.2175 0.9029 0.1955; neighbours 1 P at 1.57 Å, 3 Fe at 2.08–2.19 Å
O ×4 at 0.0931 0.3504 0.0465; neighbours 1 P at 1.52 Å, 1 Li at 1.95 Å, 1 Fe at 2.01 Å
O ×4 at 0.2748 0.1197 0.2783; neighbours 1 P at 1.53 Å, 2 Fe at 2.06 Å
O ×4 at 0.6682 0.6041 0.6775; neighbours 1 P at 1.55 Å, 2 Fe at 2.01–2.14 Å
O ×4 at 0.9061 0.6758 0.0970; neighbours 1 P at 1.55 Å, 2 Fe at 2.03–2.28 Å
O ×4 at 0.7239 0.3398 0.9221; neighbours 1 P at 1.54 Å, 2 Fe at 2.09–2.24 Å
O ×4 at 0.4266 0.3957 0.6163; neighbours 1 P at 1.53 Å, 1 Li at 1.91 Å, 1 Fe at 2.04 Å
O ×4 at 0.1624 0.5989 0.3724; neighbours 1 P at 1.51 Å, 1 Fe at 1.97 Å
O ×4 at 0.0905 0.9033 0.3137; neighbours 1 P at 1.54 Å, 2 Fe at 2.08–2.21 Å
O ×4 at 0.4853 0.0899 0.6664; neighbours 1 P at 1.52 Å, 1 Li at 1.88 Å, 1 Fe at 2.18 Å
Volume 246.3 Å³ per formula unit, formation energy -43.82 eV per formula unit


# Crystal structures (computed, from a machine-learned potential, ±5 kJ/mol per atom)

U5As3Se2
Space group I4/m (No. 87), 40 atoms in the conventional cell
Cell: a = 11.143 Å, c = 7.047 Å
>>>
(end of the data)
Other colors are Junebug, purple, red shad, black/red metal flake, motor oil, and root beer / green metal flake.

The basis for this article is the professional bass fishing career of Carlton "Doc" Holliday. I made many mistakes and point them out in this book. I intend to help you become a better worm fisherman in less time without my mistakes. I have also inserted some helpful tips to make your experience easier.
Carlton "Doc" Holliday has won over 30 bass tournaments, individually and as a team member with his wife, and placed in the top 5 in over 70 bass tournaments. The last three years of his career as a professional bass fisherman were spent winning the Arkansas Guys and Gals Championship with his wife in 1991, finishing seventh overall in the Arkie Division of the Redman Circuit in 1991, and becoming eligible to fish the Redman Regional Tournament in Columbus Mississippi where he finished 20th. Also, in 1990, I fished in the Mr. Bass of Arkansas Championship on Lake Ouachita and finished third. Career winnings are estimated at over $85,000.00, but remember, bass tournaments did not pay the big bucks back then that they pay now.